[Input]
'''
# Calculated conformers (gas phase, atoms numbered as in the SMILES, hydrogens last, machine-learned potential, ±0.4 kJ/mol)

## CP(C)[C@H]1CCC[C@]2(C(=O)O)[C@H]1CS[C@@H]2C(C)(C)C

{"conformer": "1", "shape": "C1-P2-C4-C5 172°; C7-C8-C9-O10 6°; C8-C9-O11-H33 -180°; S14-C15-C16-C17 -180°; P2 on C4 equatorial; C9 on C8 axial; C15 on C8 equatorial; C13 on C12 axial", "delta_e_kj_per_mol": 0.00}
{"conformer": "2", "shape": "C1-P2-C4-C5 69°; C7-C8-C9-O10 6°; C8-C9-O11-H33 -180°; S14-C15-C16-C17 63°; P2 on C4 equatorial; C9 on C8 axial; C15 on C8 equatorial; C13 on C12 axial", "delta_e_kj_per_mol": 5.27}
{"conformer": "3", "shape": "C1-P2-C4-C5 -32°; C7-C8-C9-O10 -173°; C8-C9-O11-H33 179°; S14-C15-C16-C17 -179°; P2 on C4 equatorial; C9 on C8 axial; C15 on C8 equatorial; C13 on C12 axial", "delta_e_kj_per_mol": 8.62}
{"conformer": "4", "shape": "C1-P2-C4-C5 -163°; C7-C8-C9-O10 6°; C8-C9-O11-H33 -180°; S14-C15-C16-C17 64°; P2 on C4 equatorial; C9 on C8 axial; C15 on C8 equatorial; C13 on C12 axial", "delta_e_kj_per_mol": 10.90}
{"conformer": "5", "shape": "C1-P2-C4-C5 171°; C7-C8-C9-O10 7°; C8-C9-O11-H33 -1°; S14-C15-C16-C17 179°; P2 on C4 equatorial; C9 on C8 axial; C15 on C8 equatorial; C13 on C12 axial", "delta_e_kj_per_mol": 22.23}

## NCc1c(CO)ncnc1C(F)(F)F

{"conformer": "1", "shape": "H15-N1-C2-C3 65°; N1-C2-C3-C4 75°; C3-C4-C5-O6 -71°; C4-C5-O6-H21 57°; N9-C10-C11-F12 -129°; hydrogen bond O6-H···N1 1.92 Å", "delta_e_kj_per_mol": 0.00}
{"conformer": "2", "shape": "H15-N1-C2-C3 -71°; N1-C2-C3-C4 -77°; C3-C4-C5-O6 179°; C4-C5-O6-H21 1°; N9-C10-C11-F12 -113°; hydrogen bond O6-H···N7 1.99 Å", "delta_e_kj_per_mol": 2.88}
{"conformer": "3", "shape": "H15-N1-C2-C3 -57°; N1-C2-C3-C4 86°; C3-C4-C5-O6 -177°; C4-C5-O6-H21 -4°; N9-C10-C11-F12 -127°; hydrogen bond O6-H···N7 1.98 Å", "delta_e_kj_per_mol": 6.16}
{"conformer": "4", "shape": "H15-N1-C2-C3 -63°; N1-C2-C3-C4 -80°; C3-C4-C5-O6 77°; C4-C5-O6-H21 68°; N9-C10-C11-F12 -115°; hydrogen bond N1-H···O6 2.28 Å", "delta_e_kj_per_mol": 11.40}
{"conformer": "5", "shape": "H15-N1-C2-C3 173°; N1-C2-C3-C4 112°; C3-C4-C5-O6 -175°; C4-C5-O6-H21 -5°; N9-C10-C11-F12 -84°; hydrogen bond O6-H···N7 1.97 Å", "delta_e_kj_per_mol": 16.07}

* * *

Relaxed molecules, calculated positions (Å). Atoms in no particular order

Positions:
H1 -2.128 1.765 -1.393
C2 -0.420 -0.132 0.634
C3 -1.894 1.349 -0.419
O4 -0.792 0.484 -0.581
H5 -1.253 -0.725 1.024
H6 -0.135 0.617 1.379
H7 2.804 -0.939 -0.303
H8 1.775 0.368 -0.949
F9 2.378 0.572 0.963
H10 0.987 -1.622 1.219
H11 -2.764 0.806 -0.039
C12 0.753 -1.037 0.329
H13 -0.073 -1.455 -1.353
H14 -1.653 2.159 0.274
O15 0.429 -1.952 -0.700
C16 1.986 -0.256 -0.083

SMILES: COC[C@@H](O)CF

---

Positions:
H1 1.583 1.293 4.842
N2 -2.890 1.283 -2.424
H3 -0.656 2.403 -1.542
O4 -3.848 0.606 -2.766
H5 1.578 -2.463 -0.300
O6 1.689 -0.188 1.998
H7 -2.695 -1.322 -1.964
C8 1.706 1.103 3.788
C9 0.410 0.673 -0.809
H10 2.473 -0.930 -0.218
H11 -0.770 -2.501 -0.910
C12 -1.821 -0.783 -1.636
C13 1.351 -1.436 1.522
C14 -0.741 -1.430 -1.049
C15 0.379 -0.711 -0.637
Br16 2.229 2.583 2.757
O17 0.956 -2.340 2.187
C18 -0.659 1.336 -1.395
C19 -1.756 0.591 -1.799
N20 1.486 -0.073 3.374
O21 -2.805 2.494 -2.566
H22 1.271 1.237 -0.476
C23 1.534 -1.426 0.023

SMILES: O=C(Cc1ccc([N+](=O)[O-])cc1)O/N=C\Br

---

Positions:
H1 4.540 1.736 -1.626
H2 0.200 -0.127 -1.716
H3 5.349 2.780 1.725
O4 -1.735 -0.574 -0.530
C5 1.731 1.376 1.002
H6 5.927 2.549 0.176
O7 -2.786 -0.691 1.484
H8 0.942 1.272 1.733
C9 3.954 2.118 0.405
'''

[To do]
Repeat everything above word for word.

[Result]
# Calculated conformers (gas phase, atoms numbered as in the SMILES, hydrogens last, machine-learned potential, ±0.4 kJ/mol)

## CP(C)[C@H]1CCC[C@]2(C(=O)O)[C@H]1CS[C@@H]2C(C)(C)C

{"conformer": "1", "shape": "C1-P2-C4-C5 172°; C7-C8-C9-O10 6°; C8-C9-O11-H33 -180°; S14-C15-C16-C17 -180°; P2 on C4 equatorial; C9 on C8 axial; C15 on C8 equatorial; C13 on C12 axial", "delta_e_kj_per_mol": 0.00}
{"conformer": "2", "shape": "C1-P2-C4-C5 69°; C7-C8-C9-O10 6°; C8-C9-O11-H33 -180°; S14-C15-C16-C17 63°; P2 on C4 equatorial; C9 on C8 axial; C15 on C8 equatorial; C13 on C12 axial", "delta_e_kj_per_mol": 5.27}
{"conformer": "3", "shape": "C1-P2-C4-C5 -32°; C7-C8-C9-O10 -173°; C8-C9-O11-H33 179°; S14-C15-C16-C17 -179°; P2 on C4 equatorial; C9 on C8 axial; C15 on C8 equatorial; C13 on C12 axial", "delta_e_kj_per_mol": 8.62}
{"conformer": "4", "shape": "C1-P2-C4-C5 -163°; C7-C8-C9-O10 6°; C8-C9-O11-H33 -180°; S14-C15-C16-C17 64°; P2 on C4 equatorial; C9 on C8 axial; C15 on C8 equatorial; C13 on C12 axial", "delta_e_kj_per_mol": 10.90}
{"conformer": "5", "shape": "C1-P2-C4-C5 171°; C7-C8-C9-O10 7°; C8-C9-O11-H33 -1°; S14-C15-C16-C17 179°; P2 on C4 equatorial; C9 on C8 axial; C15 on C8 equatorial; C13 on C12 axial", "delta_e_kj_per_mol": 22.23}

## NCc1c(CO)ncnc1C(F)(F)F

{"conformer": "1", "shape": "H15-N1-C2-C3 65°; N1-C2-C3-C4 75°; C3-C4-C5-O6 -71°; C4-C5-O6-H21 57°; N9-C10-C11-F12 -129°; hydrogen bond O6-H···N1 1.92 Å", "delta_e_kj_per_mol": 0.00}
{"conformer": "2", "shape": "H15-N1-C2-C3 -71°; N1-C2-C3-C4 -77°; C3-C4-C5-O6 179°; C4-C5-O6-H21 1°; N9-C10-C11-F12 -113°; hydrogen bond O6-H···N7 1.99 Å", "delta_e_kj_per_mol": 2.88}
{"conformer": "3", "shape": "H15-N1-C2-C3 -57°; N1-C2-C3-C4 86°; C3-C4-C5-O6 -177°; C4-C5-O6-H21 -4°; N9-C10-C11-F12 -127°; hydrogen bond O6-H···N7 1.98 Å", "delta_e_kj_per_mol": 6.16}
{"conformer": "4", "shape": "H15-N1-C2-C3 -63°; N1-C2-C3-C4 -80°; C3-C4-C5-O6 77°; C4-C5-O6-H21 68°; N9-C10-C11-F12 -115°; hydrogen bond N1-H···O6 2.28 Å", "delta_e_kj_per_mol": 11.40}
{"conformer": "5", "shape": "H15-N1-C2-C3 173°; N1-C2-C3-C4 112°; C3-C4-C5-O6 -175°; C4-C5-O6-H21 -5°; N9-C10-C11-F12 -84°; hydrogen bond O6-H···N7 1.97 Å", "delta_e_kj_per_mol": 16.07}

* * *

Relaxed molecules, calculated positions (Å). Atoms in no particular order

Positions:
H1 -2.128 1.765 -1.393
C2 -0.420 -0.132 0.634
C3 -1.894 1.349 -0.419
O4 -0.792 0.484 -0.581
H5 -1.253 -0.725 1.024
H6 -0.135 0.617 1.379
H7 2.804 -0.939 -0.303
H8 1.775 0.368 -0.949
F9 2.378 0.572 0.963
H10 0.987 -1.622 1.219
H11 -2.764 0.806 -0.039
C12 0.753 -1.037 0.329
H13 -0.073 -1.455 -1.353
H14 -1.653 2.159 0.274
O15 0.429 -1.952 -0.700
C16 1.986 -0.256 -0.083

SMILES: COC[C@@H](O)CF

---

Positions:
H1 1.583 1.293 4.842
N2 -2.890 1.283 -2.424
H3 -0.656 2.403 -1.542
O4 -3.848 0.606 -2.766
H5 1.578 -2.463 -0.300
O6 1.689 -0.188 1.998
H7 -2.695 -1.322 -1.964
C8 1.706 1.103 3.788
C9 0.410 0.673 -0.809
H10 2.473 -0.930 -0.218
H11 -0.770 -2.501 -0.910
C12 -1.821 -0.783 -1.636
C13 1.351 -1.436 1.522
C14 -0.741 -1.430 -1.049
C15 0.379 -0.711 -0.637
Br16 2.229 2.583 2.757
O17 0.956 -2.340 2.187
C18 -0.659 1.336 -1.395
C19 -1.756 0.591 -1.799
N20 1.486 -0.073 3.374
O21 -2.805 2.494 -2.566
H22 1.271 1.237 -0.476
C23 1.534 -1.426 0.023

SMILES: O=C(Cc1ccc([N+](=O)[O-])cc1)O/N=C\Br

---

Positions:
H1 4.540 1.736 -1.626
H2 0.200 -0.127 -1.716
H3 5.349 2.780 1.725
O4 -1.735 -0.574 -0.530
C5 1.731 1.376 1.002
H6 5.927 2.549 0.176
O7 -2.786 -0.691 1.484
H8 0.942 1.272 1.733
C9 3.954 2.118 0.405

Page 45 of Hired Hottie

Chapter Sixteen


Skipping up the steps to Levi’s mom’s house, I rap my knuckles against the door and wait. It’s still pretty early, but Ms. McCoy has always been an early bird like me, so I don’t stress too much. With a slight creak, the door opens.

“Hey, Ms. McCoy. Long time, no see.”

“Hey, Charlie!” She opens her arms and pulls me into a quick side hug that never seems to last long enough. Not when life is so short.

“Did you say hello to your dad? I called to let him know I had your phone last night in case he tried to text you or something, and he gave me a bunch of crap for not inviting him to dinner even though we both knew he’d decline.”

They’ve always been friends, but one drunken night when I was growing up, lines were almost crossed, and they both decided to keep their relationship a little more structured. Little do they know, I’ve always considered both of them my parents anyway, so it wouldn’t have mattered to me. But I guess when you’ve been abandoned while six months pregnant, it can make you a little hesitant to trust the opposite sex, and Ms. McCoy never really recovered. Even though I’m sure my dad would’ve loved to join us for dinner, he respects her enough to keep his distance even when she extends an invitation.

“Yes. I went and visited him before he left for work. Even swung by Get Baked to sneak him a fresh brioche bun.”

“Ooo, honey, I hope you brought me one too.”

With a grin, I offer the pink box that’d been in my hands. The one she was too polite to mention when she first opened the door.

“Of course! I think it’s still warm.”

Ms. McCoy lifts the lid and breathes in the scent of white chocolate and vanilla. “Mmm…,” she sighs contentedly. “Thank you! Do you want to come in for a few?”

“I can’t. I have to get to work early today to cover for Sophie. She has the flu.”

“Aww, poor thing. The flu is the worst. I remember when you and Levi would get sick when you were little, and I could never keep both of you from sharing your germs because as soon as one of you would get sick, the other would insist on snuggling while watching Disney movies.”

The memories bring a soft smile to my face. “I remember that! I was too obsessed with him to care about catching his cooties.”

“I know. Childhood crushes are my favorite. Especially when they blossom into love.”

Not in the mood for a lecture, I lift my empty hand. “I’m sure they are, but I do need to get going.”

“Fine. I won’t give you too much crap. I guess I’m just feeling sentimental since a guy’s been blowing up your phone all morning.” She places said phone into my open palm. My eyebrows pinch in confusion.

Phone blowing up? Is it Levi? Maybe he wants to talk about the kiss!

My enthusiasm deflates as soon as the thought crosses my mind. He knows I didn’t have my phone this morning. Curiously, I check my messages to see an unknown number.

UNKNOWN: Hey. I’m glad Levi was able to work his magic and convince you to let him give me your number.

A picture message was sent about thirty minutes after the original text, and I can’t help the amusement that follows.

Bonnie’s brindle head is squished into the frame right next to a grinning Conner. It’s a little blurry, which probably means she was squirming like crazy when he took it, but the picture still does its job, and I find myself laughing under my breath as I examine it.

UNKNOWN: Went to Forever Grey this morning in hopes of running into you again, and your girl was lonely. Don’t worry. We had a nice long run, talked it through, and both decided you’re not ignoring us. You’re just busy this morning. (Or at least I really hope so, or you’re gonna break a couple of hearts.) Have you given any more thought to cowboy sushi?

“I know that look, and I don’t like it one bit,” Ms. McCoy interjects.

My head snaps up, and I slide my phone into the back pocket of my jeans. “And what look is that?”

“It reminds me of the one you give my son.”

Sighing, I pull her into another quick hug and ignore her comment because we both know it won’t get us anywhere to discuss her son and whether he’ll ever give me a shot or not. I’ve never actually come out and said I’m in love with Levi to her, but she’s also not blind and easily pieced together the facts long before I did.

Still. It doesn’t change the glaring truth that he doesn’t feel the same way, no matter how much I want him to.

“Thanks for everything, Ms. McCoy. I’ll make sure to come see you the next time I drop by my dad’s, okay?”